# Input
<<<
Vibrations of CC/C=C\C(=O)OCO, C6H10O3, calculated (isolated molecules, harmonic):

Harmonic vibrations (cm^-1): 34, 50, 97, 141, 204, 229, 244, 322, 360, 424, 471, 551, 625, 720, 749, 814, 844, 872, 934, 997, 1013, 1040, 1075, 1097, 1131, 1141, 1226, 1267, 1308, 1312, 1350, 1408, 1418, 1446, 1468, 1495, 1507, 1514, 1521, 1694, 1753, 3042, 3057, 3074, 3113, 3129, 3136, 3152, 3177, 3206, 3797
Zero-point energy: 417.2 kJ/mol
Entropy at 298.15 K (vibrations below 60 cm^-1 counted as 60): 409.2 J/(mol K)
Rotational constants (GHz): 3.721, 0.830, 0.729

-----

**Torsional energies, calculated (isolated molecules, the rest relaxed at each angle, atoms numbered as in the SMILES, hydrogens last, ±0.4 kJ/mol)**

C[Si](C)(C)[C@@H](F)Cl:

| C1-Si2-C5-F6 angle (degrees) | torsional energy (kJ/mol) |
| --- | --- |
| -150 | 5.7 |
| -120 | 10.7 |
| -90 | 4.9 |
| -60 | 0.0 |
| -30 | 5.4 |
| 0 | 10.7 |
| 30 | 5.0 |
| 60 | 0.0 |
| 90 | 5.6 |
| 120 | 10.7 |
| 150 | 4.7 |
| 180 | 0.0 |

C[Si](C)(C)[C@@H]1CCCC1=O:

| C1-Si2-C5-C6 angle (degrees) | torsional energy (kJ/mol) |
| --- | --- |
| -150 | 2.7 |
| -120 | 10.1 |
| -90 | 8.5 |
| -60 | 0.9 |
| -30 | 2.8 |
| 0 | 10.2 |
| 30 | 8.1 |
| 60 | 0.6 |
| 90 | 3.0 |
| 120 | 10.2 |
| 150 | 8.4 |
| 180 | 0.7 |

FC(F)(F)C1C=COC=C1:

| F1-C2-C5-C6 angle (degrees) | torsional energy (kJ/mol) |
| --- | --- |
| -150 | 8.6 |
| -120 | 19.0 |
| -90 | 8.5 |
| -60 | 0.0 |
| -30 | 8.9 |
| 0 | 19.1 |
| 30 | 8.9 |
| 60 | 0.0 |
| 90 | 8.5 |
| 120 | 19.0 |
| 150 | 8.6 |
| 180 | 0.0 |

-----

Calculated positions (Å), a relaxed molecule. Atoms in the order of the SMILES, hydrogens last

## C=CC/C=C/C=C/N

Bonds of each atom but hydrogen, with their lengths:
C1: C2 1.332, H9 1.080, H10 1.084
C2: C1 1.332, C3 1.502, H11 1.084
C3: C2 1.502, C4 1.500, H12 1.093, H13 1.093
C4: C3 1.500, C5 1.340, H14 1.086
C5: C4 1.340, C6 1.448, H15 1.087
C6: C5 1.448, C7 1.343, H16 1.085
C7: C6 1.343, N8 1.391, H17 1.083
N8: C7 1.391, H18 1.006, H19 1.005

19
C=CC/C=C/C=C/N
C 2.466 -3.122 0.331
C 1.441 -2.345 0.676
C 1.542 -0.867 0.922
C 0.724 -0.088 -0.065
C -0.324 0.682 0.260
C -1.133 1.414 -0.692
C -2.171 2.183 -0.324
N -2.929 2.980 -1.175
H 2.336 -4.178 0.146
H 3.465 -2.715 0.225
H 0.450 -2.775 0.764
H 2.592 -0.571 0.863
H 1.192 -0.635 1.931
H 1.001 -0.189 -1.110
H -0.599 0.776 1.307
H -0.873 1.335 -1.742
H -2.434 2.271 0.723
H -2.861 2.736 -2.149
H -3.884 3.110 -0.891
>>>

# To do
Write out the line before this that has "2.336 -4.178".

# Result
H 2.336 -4.178 0.146

Update on DDI 4 project management and consultants

Dear DDI community

In December, I wrote to update you on DDI work product development, including plans to release a prototype of the DDI 4 specification in mid-2018. (The full message is posted on the Alliance web site: http://www.ddialliance.org/announcement/update-on-ddi-work-product-development.)

I'm writing now to update you about two new hires we've made to help with the DDI 4 prototype release. Both are one-year, term-limited positions, and were approved by the DDI Executive Board.

1) DDI 4 project manager (Kelly Chatain) --  This position collaborates with the several DDI 4 working groups, including the modeling team and the Technical Committee, to insure a coordinated and timely prototype release.  Kelly is an active DDI community member and is knowledgeable about the technical side of DDI development work.  She has moderated several Dagstuhl "Moving Forward" workshops, is chair of the Web Site working group, and is involved in the Marketing and Partnerships working group. Kelly is posting DDI 4 project management activities and updates here: https://ddi-alliance.atlassian.net/wiki/spaces/DDI4/pages/491651/Project+Management.

2) RDF consultant (Eric Prud'hommeaux) -- DDI 4 has the goal of being expressed in multiple bindings, including but not limited to XML Schema and RDFS/OWL. The Alliance requested assistance to provide the basic work on the creation of the RDFS/OWL binding of the UML model. Eric Prud'hommeaux, an engineer at the World Wide Web Consortium (W3C), has been selected as the expert consultant to develop concepts, select appropriate techniques, and give general advice regarding questions in the area of Semantic Web technologies.  RDFS/OWL activities are being documented here: https://ddi-alliance.atlassian.net/wiki/spaces/DDI4/pages/246874113/RDFS+OWL+Team.

Additionally, in November, the Executive Board recommended that the previous DDI 4 Advisory Group be updated so it moves primarily into a project management role.  This included updating the group membership to:

  • Project manager (Kelly Chatain)
  • Executive Board chair (Steve McEachern)
  • Scientific Board chair (Joachim Wackerow)
  • Technical Board chair (Wendy Thomas)
  • Executive Director (Jared Lyle)

After the mid-2018 prototype release, the Advisory Group composition and functions will be reevaluated. I want to personally thank past Advisory Group members Larry Hoyle, Dan Gillman, and Jon Johnson for actively contributing to the Advisory Group these past two or more years. And since all continue to lead or significantly contribute to DDI 4 development, they are still actively involved in the community.

Feel free to contact me with questions or comments.

Jared Lyle
Director, DDI Alliance
ICPSR, University of Michigan